but something told me to check out Josh:
you look at the TV ads the president just unveiled today, you quickly see a main -- probably the main -- theme of his reelection campaign: it's not my fault.
Yes, there are all sort of bad things going on. The economy's been rough. The deficit is deepening. Job growth is barely registering. There's all sorts of chaos on the international stage. But it's not my fault. When I got here there was a recession already, which I didn't have anything to do with. That's was Clinton's fault. And the same with all the corporate scandals. And then Osama bin Laden got involved and that wasn't my fault either. And that Iraq thing didn't completely work out. But that's the CIA's fault. So if there's anything that's bad now it's not because of anything I did. It's because of 9/11. And if it's not because of 9/11 then it was already broken when I got here. So don't blame me.
Now, I think that does pretty much sum up what the president and the White House are telling the public. But it's important to draw back and recognize that up until this point that argument has largely worked. Now, however, I think people are beginning to question the argument.
By most objective measures, economic and international indicators of national well-being have been fair to bad for most of George Bush's term of office. But for much of that time we were in either the immediate aftermath of 9/11, building up to war, or in the aftermath of war.
If you were to plop down in late 1943, for instance, you could point to all sorts of negative signs -- rising deficits, crises abroad, etc. But Franklin Roosevelt would have said, quite plausibly, that we'd been attacked at Pearl Harbor, we were fighting a two front war across two oceans, and that things might well get worse before they got better.
Now, I don't think that's a remotely reasonably analogy. But it is the argument the Bush White House has been making for some two years. And it's had a lot of success with it. Everything that's bad has been framed as fall-out from 9/11 or our response to 9/11.
What we're seeing now is that these two things -- 9/11 and the current state of the country -- are coming unhinged in the public mind. If they stay unhinged, President Bush looks less like a 'war president' than a president who just won't take responsibility for anything that happens on his watch.
Thus the new ads, the message of which might fairly be summed up as "It's midnight in America. But if the Democrats were in, the sun might never come up!"
(a table of results from elsewhere)
+++
Li6CoMn3O10 polymorphs (calculated, ±13 kJ/mol)

a) P1, 165.8 Å³ per formula unit, energy above the lowest 33.3 kJ/mol; a = 2.852 Å, b = 7.602 Å, c = 8.007 Å, α = 104.6 °, β = 90.1 °, γ = 98.9 °
   Li: 6 O at 1.93–2.40 Å
   Mn: 6 O at 1.78–2.14 Å
   Co: 6 O at 1.91–1.94 Å
   O: 1 to 3 Mn at 1.78–2.14 Å, 3 to 5 Li at 1.93–2.40 Å, 0 to 2 Co at 1.91–1.94 Å

b) P1, 164.6 Å³ per formula unit, energy above the lowest 2.8 kJ/mol; a = 4.970 Å, b = 5.749 Å, c = 6.374 Å, α = 104.2 °, β = 96.8 °, γ = 107.6 °
   Li: 6 O at 2.00–2.28 Å
   Mn: 6 O at 1.88–2.09 Å, 0 to 1 Mn at 2.79 Å
   Co: 6 O at 1.90–1.95 Å
   O: 1 to 2 Mn at 1.88–2.09 Å, 3 to 4 Li at 2.00–2.28 Å, 0 to 1 Co at 1.90–1.95 Å

c) P1, 165.4 Å³ per formula unit, energy above the lowest 0.0 kJ/mol; a = 4.883 Å, b = 4.980 Å, c = 7.539 Å, α = 83.2 °, β = 72.1 °, γ = 71.5 °
   Li: 6 O at 1.94–2.44 Å
   Mn: 6 O at 1.85–2.15 Å, 1 to 2 Mn at 2.81 Å
   Co: 6 O at 1.89–1.97 Å
   O: 1 to 2 Mn at 1.85–2.15 Å, 3 to 4 Li at 1.94–2.44 Å, 0 to 1 Co at 1.89–1.97 Å

---

Li6CuF8 polymorphs (±7 meV/atom)

A) C2/m, 136.0 Å³ per formula unit, energy above the lowest 12 meV/atom; a = 9.866 Å, b = 5.578 Å, c = 5.817 Å, β = 121.8 °
   Li (0.346, 0.500, 0.035): 4 F at 1.74–1.95 Å
   Li (0.500, 0.000, 0.500): 6 F at 1.86–2.06 Å
   Li (0.500, 0.500, 0.500): 6 F at 1.92–2.09 Å
   Li (0.250, 0.750, 0.500): 6 F at 1.86–2.11 Å
   Cu (0.000, 0.500, 0.000): 6 F at 1.94–2.28 Å
   F (0.000, 0.254, 0.235): 1 Cu at 1.94 Å, 4 Li at 1.95–2.11 Å
   F (0.222, 0.500, 0.683): 4 Li at 1.74–1.86 Å
   F (0.272, 0.500, 0.271): 4 Li at 1.87–2.02 Å, 1 Cu at 2.28 Å
B) I4/mmm, 133.7 Å³ per formula unit, energy above the lowest 0 meV/atom; a = 5.652 Å, c = 8.374 Å
   Li (0.250, 0.750, 0.750): 6 F at 2.00–2.10 Å
   Li (0.000, 0.500, 0.000): 6 F at 2.00–2.09 Å
   Cu (0.000, 0.000, 0.000): 6 F at 1.91–2.11 Å
   F (0.000, 0.500, 0.750): 6 Li at 2.00–2.09 Å
   F (0.262, 0.262, 0.500): 1 Cu at 1.91 Å, 4 Li at 2.00–2.10 Å
   F (0.000, 0.000, 0.748): 4 Li at 2.00 Å, 1 Cu at 2.11 Å

---

Li6Fe3P8O29 polymorphs (±7 kcal/mol)

A) Cc, 563.5 Å³ per formula unit, energy above the lowest 7.5 kcal/mol; a = 17.007 Å, b = 9.751 Å, c = 13.600 Å, β = 92.0 °
   Li: 4 O at 1.84–2.15 Å
   Fe: 6 O at 1.80–2.09 Å
   P: 4 O at 1.47–1.60 Å
   O: 1 to 2 P at 1.47–1.60 Å, 0 to 2 Li at 1.84–2.15 Å, 0 to 1 Fe at 1.80–2.09 Å
B) P1, 565.2 Å³ per formula unit, energy above the lowest 0.0 kcal/mol; a = 9.795 Å, b = 9.800 Å, c = 13.528 Å, α = 90.5 °, β = 90.0 °, γ = 119.5 °
   Li: 4 O at 1.83–2.23 Å
   Fe: 6 O at 1.89–2.14 Å
   P: 4 O at 1.47–1.63 Å
   O: 1 to 2 P at 1.47–1.63 Å, 0 to 1 Fe at 1.89–2.14 Å, 0 to 2 Li at 1.83–2.23 Å

---

Li6FeO5F polymorphs (±8 kJ/mol)

1) P1, 131.2 Å³ per formula unit, energy above the lowest 18.7 kJ/mol
   Li: 3 to 4 O at 1.81–2.24 Å, 0 to 1 F at 1.76–1.94 Å
   Fe: 4 O at 1.70–1.74 Å
   O: 0 to 1 Fe at 1.70–1.74 Å, 3 to 6 Li at 1.81–2.24 Å
   F: 4 Li at 1.76–1.94 Å
2) P1, 119.4 Å³ per formula unit, energy above the lowest 0.0 kJ/mol
   Li: 3 to 4 O at 1.88–2.31 Å, 0 to 1 F at 1.82–2.07 Å
   Fe: 5 O at 1.73–1.86 Å, 1 F at 2.35 Å
   O: 1 Fe at 1.73–1.86 Å, 4 to 5 Li at 1.88–2.31 Å
   F: 4 Li at 1.82–2.07 Å, 1 Fe at 2.35 Å

---

Li6FeS4 polymorphs (±7 kJ/mol)

A) P4_2/nmc, 180.2 Å³ per formula unit, relative energy 0.0 kJ/mol; a = 7.934 Å, c = 5.724 Å
   Li: 4 S at 2.39–2.50 Å
   Fe: 4 S at 2.38 Å
   S: 1 Fe at 2.38 Å, 6 Li at 2.39–2.50 Å
+++
-- Josh Marshall